Omniscience and Human Freedom


If God knows everything, how can I be free?

Sometimes people get a little confused about how our human will can be compatible with God’s omniscience if God knows absolutely everything. After all, if God knows what I’m going to do tomorrow, or next year, or ten years from now, then doesn’t that mean I’m destined to do it?

God can’t be wrong, right?

So if God knows what I’ll do tomorrow and God is never wrong, that makes it seem like I have no choice, doesn’t it?

How can we reconcile human freedom and God’s perfect and comprehensive knowledge, not only about everything that is or has been, but everything that will be?


God’s knowledge as vision, not prevision

The answer to the riddle about God’s perfect knowledge and human free will is found when we remember what we’ve spoken about before regarding God’s eternity. We said that God is outside of time and sees all moments of time at once. There is no past or present or future to God. So He doesn’t remember the past and predict the future. He sees it all now. But seeing something as it happens doesn’t mean forcing it to happen and it doesn’t imply that it isn’t happening freely.

When a shopkeeper sees a customer come into the store, the shopkeeper isn’t forcing the customer to come into the store. He just knows the customer’s coming into his store, and he knows it with certainty. How does he know, and know certainly? Because he sees it happening right in front of him.

So too, when Jesus tells Peter that Peter will deny Him three times, it’s not because Jesus is going to force Peter to deny Him. It’s because Jesus is God, and with His divine mind He sees Peter denying Him and sitting across the table from Him, and dying a martyr’s death and even though all these things happen at different times relative to each other God sees them all at once. It’s all happening right in front of Him. And that kind of knowledge doesn’t take away anybody’s freedom.


God’s tailor-made plan for your life

God’s perfect knowledge doesn’t take away your freedom but it does mean that God can arrange everything with the knowledge of what will help you make the best use of your freedom.

God knows everything, all the time. That means that when God designed this world, when He made the sun and the moon and the stars, when He arranged the course of salvation history, and when He mapped out the generations of the descendants of Adam and Eve, He had you in mind.

When He came to earth as an infant, when He was a boy working in Joseph’s carpentry business, when he walked around without home or family, preaching and healing, and when He died very slowly because His wrists were too torn to lift His body for another breath of air, all that time, He had you in mind.

When He saw the political and technological and cultural state of the world, He had you in mind.

He’s been thinking of you the entire time. The whole cosmic, human, and providential thing has been structured so that you can be happy with Him in heaven forever.

This is a world that has been tailored to your specifications.

He knew about you all along and has put you where you have the greatest potential to shine, to give glory to Him and draw close to Him and merit His congratulations when it’s all over.

That means that you can do this! You’ve got what it takes. You can be a saint. You can make the most out of this world. Because this world was made with you in mind.


Scripture in particular was written with you in mind

Another point to consider: God only wrote one book, and while He was writing it through the inspired human authors, He was thinking of you. He’s always been thinking of you. He always knows everything, all the time.

He knew which parts of the Bible you would read, and when you’d read them. He knew which truths, and which insights you would be able to find in those pages. He put that truth in there for you to find it.

Scripture was written for you, it was written to you. It was written for your benefit, with you in mind.

Any truth you find there God specifically put for you to find there.

So open that book up. It’s not just a message for humanity in general.

God is the author of all of Scripture, and God knows everything, all the time.

He wrote this book with messages for you in particular.

So read and discover not only the message that the Bible contains for the whole human race, but also go and discover the insights and the emphases that your Heavenly Father wants you to receive today.


God knows you’re worth it

Because God is omniscient, it means He doesn’t make any mistakes.

There’s no way for someone who knows everything to discover later on that He made a blunder and so there’s no way God can ever have any regrets.

Now that means that all the people who screw things up horribly in the course of their lives (and that means you too, of course), well, God knew you would screw things up like that. He knew you’d do all those awful things before He made you. And yet He made you anyway. And He can’t make mistakes.

So what does that mean?

It can only mean one thing.

God knew that you were worth it. Despite everything you’ve done wrong, you are worth it. Despite everything, God thought His world would be better with you in it and He’s never wrong.

You make the world a better place. That’s why you’re here. And that goes for everyone else too.

'''
Calculated enthalpies of isomers (isolated molecules, 298.15 K):

C8H16N2O (±0.009 eV)

isomer: relative enthalpy (eV)
CO/C(CN)=N\CC1CCC1: 0.124
CO/C(CN)=N/CC1CCC1: 0.000

C8H13NO2 (±0.009 eV)

NC(=O)[C@H]1C[C@H](C2CC2)CO1: 0.000
NC(=O)[C@H]1C[C@@H](C2CC2)CO1: 0.016

C10H19NO3Si (±0.011 eV)

C[Si](C)(CN)C(=O)[C@]1(CCO)C[C@H]1C=O: 0.000
C[Si](C)(CN)C(=O)[C@]1(CCO)C[C@@H]1C=O: 0.128

C15H22O (±0.03 eV)

CC(C)(C)[C@H]1C[C@@H](Cc2ccccc2)CO1: 0.189
C=C[C@@H](C[C@@H](C=C)C(C)(C)C)c1ccco1: 1.861
O[C@H](c1ccccc1)C1CCCCCCC1: 0.382
CC(C)(C)[C@H]1CCC[C@@H](c2ccccc2)O1: 0.000
CC(C)(C)[C@H]1CC[C@@H](Oc2ccccc2)C1: 0.188
COc1ccc([C@H]2CC[C@@H](C(C)C)C2)cc1: 0.407

C11H14N8OS (±0.013 eV)

C#C[C@H]1CCC[C@@H]1SCN(Cc1nnon1)c1nnn[nH]1: 0.011
C#C[C@H]1CCC[C@H]1SCN(Cc1nnon1)c1nnn[nH]1: 0.000

C10H9F3N2O (±0.011 eV)

NC(=O)/C=N\Cc1ccc(C(F)(F)F)cc1: 0.274
NC(=O)/C=N/Cc1ccc(C(F)(F)F)cc1: 0.000

C8H19OPSi (±0.009 eV)

CP(C)C/C(O)=C/[Si](C)(C)C: 0.000
CP(C)C/C(O)=C\[Si](C)(C)C: 0.051

C12H15N (±0.01 eV)

Nc1ccc(/C=C/CC2CC2)cc1: 0.000
Nc1ccc(/C=C\CC2CC2)cc1: 0.092
'''

God’s perfect knowledge doesn’t take away your freedom, and it doesn’t take away your ability to misuse your freedom. But God’s perfect knowledge means you can be sure that whatever misuses you’ve made of your freedom, you are a net gain to this world. And that’s a beautiful thing to know.


The Problem of Evil

